# Data
Computed conformers (gas phase, atoms numbered as in the SMILES, hydrogens last, from a machine-learned potential, ±0.1 kcal/mol):

C[C@H]1CN[C@@H]2CCSC[C@@]12C(F)F

{"conformer": "1", "shape": "C9-C10-C11-F12 178°; N4 on C5 equatorial; C11 on C10 axial; C2 on C10 equatorial", "energy_above_the_lowest_kcal_per_mol": 0.00}
{"conformer": "2", "shape": "C9-C10-C11-F12 171°; N4 on C5 equatorial; C11 on C10 axial; C2 on C10 equatorial", "energy_above_the_lowest_kcal_per_mol": 2.42}
{"conformer": "3", "shape": "C9-C10-C11-F12 -66°; N4 on C5 equatorial; C11 on C10 axial; C2 on C10 equatorial", "energy_above_the_lowest_kcal_per_mol": 3.93}
{"conformer": "4", "shape": "C9-C10-C11-F12 -73°; N4 on C5 equatorial; C11 on C10 axial; C2 on C10 equatorial", "energy_above_the_lowest_kcal_per_mol": 5.05}
{"conformer": "5", "shape": "C9-C10-C11-F12 -58°", "energy_above_the_lowest_kcal_per_mol": 6.95}

C[C@H]1CN[C@H]2NCC[C@H]21

{"conformer": "1", "shape": "differs in other angles", "energy_above_the_lowest_kcal_per_mol": 0.00}
{"conformer": "2", "shape": "differs in other angles", "energy_above_the_lowest_kcal_per_mol": 1.70}
{"conformer": "3", "shape": "differs in other angles", "energy_above_the_lowest_kcal_per_mol": 3.14}

C[C@H]1CN[C@H]2OCCCC[C@@H]12

{"conformer": "1", "shape": "differs in other angles", "energy_above_the_lowest_kcal_per_mol": 0.00}
{"conformer": "2", "shape": "differs in other angles", "energy_above_the_lowest_kcal_per_mol": 1.89}
{"conformer": "3", "shape": "differs in other angles", "energy_above_the_lowest_kcal_per_mol": 3.02}
{"conformer": "4", "shape": "differs in other angles", "energy_above_the_lowest_kcal_per_mol": 3.17}
{"conformer": "5", "shape": "differs in other angles", "energy_above_the_lowest_kcal_per_mol": 4.54}

C[C@H]1CN[C@@H]2OCCCC[C@H]12

{"conformer": "1", "shape": "differs in other angles", "energy_above_the_lowest_kcal_per_mol": 0.00}
{"conformer": "2", "shape": "differs in other angles", "energy_above_the_lowest_kcal_per_mol": 0.50}
{"conformer": "3", "shape": "differs in other angles", "energy_above_the_lowest_kcal_per_mol": 3.34}
{"conformer": "4", "shape": "differs in other angles", "energy_above_the_lowest_kcal_per_mol": 5.72}

-----

Conformers, calculated (gas phase, atoms numbered as in the SMILES, hydrogens last, ±0.1 kcal/mol):

c1ncc2c(n1)[C@@H]1NCCC[C@@H]21

| conformer | shape | ΔE (kcal/mol) |
| --- | --- | --- |
| 1 | differs in other angles | 0.00 |
| 2 | differs in other angles | 1.77 |

c1ncc2c(n1)[C@@H]1NCCC[C@H]21

| conformer | shape | ΔE (kcal/mol) |
| --- | --- | --- |
| 1 | differs in other angles | 0.00 |
| 2 | differs in other angles | 1.59 |
| 3 | differs in other angles | 2.65 |

O=CCS(=O)(=O)O

| conformer | shape | ΔE (kcal/mol) |
| --- | --- | --- |
| 1 | O1-C2-C3-S4 21°; C2-C3-S4-O5 -167°; C3-S4-O7-H11 61°; hydrogen bond O7-H···O1 1.95 Å | 0.00 |
| 2 | O1-C2-C3-S4 133°; C2-C3-S4-O5 53°; C3-S4-O7-H11 -100° | 2.22 |
| 3 | O1-C2-C3-S4 137°; C2-C3-S4-O5 -71°; C3-S4-O7-H11 107° | 3.00 |
| 4 | O1-C2-C3-S4 -142°; C2-C3-S4-O5 -176°; C3-S4-O7-H11 -106° | 3.13 |
| 5 | O1-C2-C3-S4 -4°; C2-C3-S4-O5 70°; C3-S4-O7-H11 -108° | 5.32 |

CP(C)[C@@H]1CCCSCC1

| conformer | shape | ΔE (kcal/mol) |
| --- | --- | --- |
| 1 | C1-P2-C4-C5 -174° | 0.00 |
| 2 | C1-P2-C4-C5 -58° | 0.84 |
| 3 | C1-P2-C4-C5 -161° | 2.14 |
| 4 | C1-P2-C4-C5 -60° | 2.16 |
| 5 | C1-P2-C4-C5 -41° | 3.17 |

CC(C)C[C@@H](C=O)c1ccco1

| conformer | shape | ΔE (kcal/mol) |
| --- | --- | --- |

# Task
Count the lines further up that hold "numbered".

# Answer
2

In a recent media briefing, Tom Kent, President and CEO of Nebraska Public Power District (NPPD), detailed how NPPD has taken a proactive approach in response to ongoing supply chain challenges facing the utility sector.
“We are seeing, just like any other business, impacts in supply chain and the ability to get needed resources,” Kent said in the virtual press briefing on July 8.
“We do plan ahead and have materials set aside and reserved for emergencies,” he noted.
Kent said that spring is a very active storm season in Nebraska, “and so we typically see damage to our system from tornados, high winds, et cetera, that we have to repair, and we’ve had several cases of that this spring. We were able to get all those facilities repaired expeditiously and in service because we had stocks available and set aside what we call storm stock.”
The reserves have decreased and NPPD is “monitoring the time it’s going to take to get those supplies restocked in our system.”
Kent said that the “supply chain is congested right now, so to get resupplies right now, it’s taking longer. The costs to get materials is higher than it has been traditionally. But again, it’s part of what we manage.”
Kent said that “we saw this coming – even a year ago, as we were planning for power plant maintenance outages,” NPPD started “working very closely with our customers, put special teams together to focus on ensuring we had the materials we need with enough time so that we could do the work we” needed to do.
He went on to say that “in the case of utilities, one of the areas that we are monitoring really closely is transformers and getting transformers to support other activities in the communities.”
Kent said that part of the supply chain story involves inflationary pressures that are being seen “across the nation, quite frankly. We account for that and look at those types of issues in terms of future costs as we forecast what we need for rates in the future. Right now, there’s a lot of uncertainty about future prices, but we are in a really good position financially.”
He noted that “we’ve held our rates stable on the retail side of our business for the last nine years, on the wholesale side of our business for the last five years. We’re currently running with about a $30 million surplus this year.”
APPA Moves To Address Supply Chain Challenges
The American Public Power Association (APPA) is taking a number of actions to address ongoing supply chain challenges.
APPA recently rolled out an additional feature to its eReliability Tracker that is available to all public power utilities and allows for voluntary equipment sharing by matching systems with the same distribution voltages.
In a speech in June at APPA’s National Conference in Nashville, Tenn., Ditto urged member utilities to share their supply chain challenges with APPA so that the trade group can relay details on these challenges to federal partners and discuss how critical burdens on the sector can be alleviated.
In May, APPA convened a supply chain summit that included participation from public power utility officials who discussed their supply chain challenges and mitigation strategies.
APPA also recently finalized a new supply chain issue brief. APPA members can download the issue brief here.